Scope or Institution Profile 1.1 History of Establishment of Rumah Zakat
Scope or Institution Profile 1.1 History of Establishment of Rumah Zakat
Scope or Institution Profile 1.1 History of Establishment of Rumah Zakat
Legal Consultant
Yayan Sutarna, SH., MH
Marketing Consultant
AM. Adhy Trisnanto
Chief Executive
4. Senyum Lestari
Clean water, sanitation, and waste is a global environmental issue faced by
every country, including Indonesia. Broadly speaking, Indonesia has reached
84% of people with access to improved water sources but the distribution is not
evenly, access in rural areas is lower than in urban areas including poor people
also have difficulty in accessing clean water, Unicef also estimate that 1,000
children under five die every day from diarrheal diseases associated with a lack
of clean water and sanitation and inadequate hygiene.
Through Senyum Lestari program, a program focused on environment issues,
RZ is committed to improve Environment quality and Reduce social problems
related to the environment, especially water, sanitation and Hygiene, RZ
working in hundreds of the target area (ICD) to improve access to clean water
needs , sanitation facilities and hygiene by rolling several programs as follows:
a) Sanitation Independence Post
Changing health behavior through health empowerment by involving
community participation, through assistance of care community sanitation,
education of sanitation, access to clean water and latrines is expected that
sanitation independence post can be a solution to the problem of the lack of
good sanitation in the disadvantaged communities and provide opportunity
for every family to has a good sanitation independently based on society.
Donation : Rp.370.000
b) Water and Sanitation for All
Water is the source of life, but when the water is unsafe and poor sanitation,
the water can be turned into a source of disease. Through the program, water
well and water for life, RZ provide access to water and public sanitation in
the target area.
Water well
Program provision of clean water and public sanitation in RZ’s ICD
(Integrated Community Development) as supporting the implementation of
hygienic behavior in residents area
Donation : Rp. 90.000.000 / Water well
Water for Life
A program of distribution services of clean water for the community in
disaster areas or drought prone area
Donation program:
Retail : Rp. 3000 / liter
Full : RP. 1,320,000
c) Trash Bank
A community development activities based on waste management in an
environment where people lives, through Trash Bank RZ works to educate
the public on waste management, to facilitate the community in setting up a
trash bank and set up a waste treatment facility, through this program it calls
into solutions in tackling the problem of waste in the environment as well
as to empower the community.
Donation : Rp. 120,000,000
5. Super Qurban
Animal protein is one component of food diversity that humans need for
nutritional balance. The availability of good nutrition will affect the intelligence,
health, and productivity of a nation.
But the current level of meat consumption in Indonesia is still low, at 11.6
kilograms per capita per year. While the ideal number of meat consumption as
much as 34.19 kilograms per capita per year.
____________
# Crystal structures (calculated, from a machine-learned potential, ±1.2 kcal/mol per atom)

MgY2Se4
Space group I-42d (No. 122), 28 atoms in the conventional cell
Cell: a = 8.458 Å, c = 8.857 Å
Y ×8 at 0.7500 0.8745 0.3750; neighbours 8 Se at 2.80–3.18 Å
Mg ×4 at 0.5000 0.5000 0.5000; neighbours 4 Se at 2.69 Å
Se ×16 at 0.8048 0.9336 0.6884; neighbours 1 Mg at 2.69 Å, 4 Y at 2.80–3.18 Å
Volume 158.4 Å³ per formula unit, formation energy -311 kcal/mol

MgH2
Space group Pa-3 (No. 205), 12 atoms in the conventional cell
Cell: a = 4.764 Å
Mg ×4 at 0.5000 0.5000 0.0000; neighbours 6 H at 1.95 Å
H ×8 at 0.1553 0.8447 0.3447; neighbours 3 Mg at 1.95 Å
Volume 27.0 Å³ per formula unit, formation energy -16 kcal/mol

---

# Crystal structures (±0.05 eV/atom)

ZnCu2O4
Space group I4_1/a (No. 88), 28 atoms in the conventional cell
Cell: a = 5.353 Å, c = 9.387 Å
Zn ×4; neighbours 4 O at 2.17 Å
Cu ×8; neighbours 4 O at 1.82 Å
O ×16; neighbours 2 Cu at 1.82 Å, 1 Zn at 2.17 Å
Volume 67.3 Å³ per formula unit, formation energy -0.862 eV/atom
Same arrangement of atoms: Cu2NiO4

---

Cu2CrVO4
Space group C2/m (No. 12), 16 atoms in the conventional cell
Cell: a = 11.537 Å, b = 2.977 Å, c = 5.208 Å, β = 99.22 °
V ×2; neighbours 6 O at 2.00–2.03 Å
Cr ×2; neighbours 6 O at 1.99 Å
Cu ×4; neighbours 2 O at 1.84 Å
O ×4; neighbours 1 Cu at 1.84 Å, 2 Cr at 1.99 Å, 1 V at 2.03 Å
O ×4; neighbours 1 Cu at 1.84 Å, 1 Cr at 1.99 Å, 2 V at 2.00 Å
Volume 88.3 Å³ per formula unit, formation energy -1.810 eV/atom

---

DyCuTe2
Space group P3m1 (No. 156), 4 atoms in the conventional cell
Cell: a = 4.331 Å, c = 6.850 Å
Dy ×1; neighbours 6 Te at 3.01–3.12 Å, 3 Cu at 3.59 Å, 6 Dy at 4.33 Å
Cu ×1; neighbours 4 Te at 2.60 Å, 3 Dy at 3.59 Å
Te ×1; neighbours 1 Cu at 2.60 Å, 3 Dy at 3.01 Å
Te ×1; neighbours 3 Cu at 2.60 Å, 3 Dy at 3.12 Å
Volume 111.3 Å³ per formula unit, formation energy -1.091 eV/atom
Same arrangement of atoms: YCuTe2, YAgTe2, TbCuTe2, DyAgTe2

---

ZnV4P6O24
Space group P-1 (No. 2), 35 atoms in the conventional cell
Cell: a = 6.120 Å, b = 8.083 Å, c = 9.273 Å, α = 109.35 °, β = 105.69 °, γ = 101.89 °
V ×2; neighbours 6 O at 1.79–2.07 Å
V ×2; neighbours 6 O at 1.81–2.12 Å
Zn ×1; neighbours 4 O at 2.00–2.03 Å
P ×2; neighbours 4 O at 1.50–1.58 Å
P ×2; neighbours 4 O at 1.48–1.57 Å
P ×2; neighbours 4 O at 1.47–1.57 Å
O ×2; neighbours 1 P at 1.48 Å, 1 Zn at 2.03 Å
O ×2; neighbours 1 P at 1.47 Å, 1 Zn at 2.00 Å
O ×2; neighbours 1 P at 1.50 Å, 1 V at 1.93 Å
O ×2; neighbours 1 P at 1.55 Å, 1 V at 1.85 Å
O ×2; neighbours 1 P at 1.57 Å, 2 V at 2.01–2.12 Å
O ×2; neighbours 1 P at 1.57 Å, 1 V at 1.81 Å
O ×2; neighbours 1 P at 1.52 Å, 1 V at 1.89 Å
O ×2; neighbours 1 P at 1.56 Å, 2 V at 2.01–2.07 Å
O ×2; neighbours 1 P at 1.58 Å, 1 V at 1.79 Å
O ×2; neighbours 1 P at 1.53 Å, 1 V at 1.83 Å
O ×2; neighbours 1 P at 1.53 Å, 1 V at 1.84 Å
O ×2; neighbours 1 P at 1.55 Å, 1 V at 1.98 Å
Volume 394.0 Å³ per formula unit, formation energy -2.417 eV/atom

---

DyRu2Zn20
Space group Fd-3m (No. 227), 184 atoms in the conventional cell
Cell: a = 14.151 Å
Dy ×8; neighbours 16 Zn at 3.06–3.13 Å
Zn ×48; neighbours 2 Ru at 2.51 Å, 10 Zn at 2.66–2.78 Å
Zn ×96; neighbours 10 Zn at 2.64–3.02 Å, 1 Ru at 2.74 Å, 1 Dy at 3.13 Å
Zn ×16; neighbours 12 Zn at 3.02 Å, 2 Dy at 3.06 Å
Ru ×16; neighbours 12 Zn at 2.51–2.74 Å
Volume 354.2 Å³ per formula unit, formation energy -0.208 eV/atom
Same arrangement of atoms: GdNi2Cd20, CePd2Cd20, ZrCo2Zn20, URh2Zn20

---

MgFe8O8F8
____________
Superqurban (n.) Optimization of processed meat qurban into food reserves
from animal protein for Berdaya Village community in 34 Provinces.
Sustainable Energy is an effort to provide energy for the fulfillment of current
needs with attention to the needs in the future. The Eid al-Adha moment can be
a good time for Muslims to provide a source of animal protein, so it can be used
longer and sustainable.
Through Superqurban, we can participate in the program of providing
Sustainable Energy for Indonesia and the world.
Price of Superqurban Participation
Goats: Rp2.375.000
Corned ± 30 cans
Rendang ± 25 cans
Cow: Rp17.250.000
Corned Beef ± 350 cans
Rendang ± 250 cans
Cow Retail: Rp2.575.000
Corned Beef ± 50 cans
Rendang ± 35 cans
6. Ramadhan Berdaya
Ramadhan is month of blessing, the month that awaited by all Muslims, All
Muslims around the world celebrate it with happiness as the Prophet welcomes
Ramadan with joy because Ramadan has the privilege than others month. in the
special month.
In this special month, there are a lot of kindness we can do because the
momentum of fasting in Ramadan is a medium of education for Muslims to
practice empathy and sharing. Therefore Rumah Zakat facilitates donators to
(a table of results from elsewhere)
~~~
Mixtures of solids and their lowest-energy products at 0 K (computed, machine-learned potential)

EuS + Be: no products of lower energy found
PdBr2 + SbBr3: no products of lower energy found
Zr3N4 + EuN: no products of lower energy found


Isostructural R2EuS4, R = Sm, Gd, Tb and Er, I-42d (No. 122) (±0.03 eV per atom)

compound,a (Å),c (Å),R–S distance (Å),formation energy from the elements (eV per formula unit)
Sm2EuS4,8.501,8.456,2.79,-16.95
Gd2EuS4,8.453,8.410,2.76,-16.93
Tb2EuS4,8.429,8.378,2.74,-16.90
Er2EuS4,8.385,8.316,2.70,-16.77


Mixtures of solids and their lowest-energy products at 0 K

EuS + Rh: no products of lower energy found
PdSe + USe3: no products of lower energy found
2 MgSe + GeSe2 -> Mg2GeSe4   -18 ± 20 kJ/mol
PtS + 2 P2S3 -> PtP2 + P2S7   -83 ± 30 kJ/mol
3 Rb2Se + 2 Ce -> 5 Rb + CeSe + RbCeSe2   -117 ± 40 kJ/mol
Pm2Se3 + Mg -> MgSe + 2 PmSe   -58 ± 20 kJ/mol


EuS + Tm: no products of lower energy found

NiCl2 + Cd → Ni + CdCl2
Formation energies (kcal/mol): NiCl2 −74.67; Cd 0.00; Ni 0.00; CdCl2 −94.25.
ΔE = 1×(0.00) + 1×(−94.25) − 1×(−74.67) − 1×(0.00) ≈ −20 ± 1.8 kcal/mol

ErCl3 + Nb: no products of lower energy found

LiBr + Cu: no products of lower energy found

3 Pr2Se3 + 5 GeSe → 2 Ge + Pr6Ge3Se14
Formation energies (kcal/mol): Pr2Se3 −255.2; GeSe −11.2; Ge 0.0; Pr6Ge3Se14 −834.5.
ΔE = 2×(0.0) + 1×(−834.5) − 3×(−255.2) − 5×(−11.2) ≈ −13 ± 20 kcal/mol

TcBr4 + TiBr4: no products of lower energy found

TiF4 + IrF3: no products of lower energy found

2 CaO + Sb2O5 → Ca2Sb2O7
Formation energies (kcal/mol): CaO −152; Sb2O5 −243; Ca2Sb2O7 −624.
ΔE = 1×(−624) − 2×(−152) − 1×(−243) = −77 ± 4 kcal/mol


# Relaxed crystal structures (calculated, machine-learned potential, ±1.2 kcal/mol per atom)

LaFe2P2
Space group I4/mmm (No. 139), 10 atoms in the conventional cell
Cell: a = 3.828 Å, c = 10.826 Å
La ×2 at 0.5000 0.5000 0.5000; neighbours 10 P at 3.14–3.83 Å, 8 Fe at 3.31 Å, 4 La at 3.83 Å
Fe ×4 at 0.5000 0.0000 0.7500; neighbours 4 P at 2.22 Å, 4 Fe at 2.71 Å, 4 La at 3.31 Å
P ×4 at 0.0000 0.0000 0.6462; neighbours 4 Fe at 2.22 Å, 5 La at 3.14–3.83 Å
Volume 79.3 Å³ per formula unit, formation energy -112 kcal/mol

---

La6Fe13Pb
Space group I4/mcm (No. 140), 80 atoms in the conventional cell
Cell: a = 8.122 Å, c = 24.002 Å
La ×8 at 0.0000 0.0000 0.1056; neighbours 12 Fe at 3.10–3.29 Å, 1 Pb at 3.47 Å, 5 La at 3.59–5.07 Å
La ×16 at 0.1625 0.6625 0.3151; neighbours 4 Fe at 3.08–3.43 Å, 2 Pb at 3.42 Å, 10 La at 3.59–4.30 Å
Fe ×4 at 0.5000 0.0000 0.0000; neighbours 12 Fe at 2.43–2.53 Å
Fe ×16 at 0.2089 0.0667 0.0000; neighbours 10 Fe at 2.43–2.64 Å, 2 La at 3.10 Å
Fe ×16 at 0.1783 0.6783 0.4432; neighbours 9 Fe at 2.46–2.72 Å, 3 La at 3.08–3.21 Å
Fe ×16 at 0.3868 0.8868 0.4094; neighbours 7 Fe at 2.53–2.64 Å, 5 La at 3.21–3.43 Å
Pb ×4 at 0.5000 0.5000 0.2500; neighbours 10 La at 3.42–3.47 Å
Volume 395.8 Å³ per formula unit, formation energy -30 kcal/mol
Same arrangement of atoms: La6Co13Sn, La6Fe13Sn, La6Co13Pb, La6Co13In

---

La3Fe2S7
Space group P6_3 (No. 173), 24 atoms in the conventional cell
Cell: a = 10.216 Å, c = 5.881 Å
La ×6 at 0.8616 0.2356 0.2304; neighbours 8 S at 2.86–3.31 Å
Fe ×2 at 0.3333 0.6667 0.1463; neighbours 4 S at 2.22–2.26 Å
Fe ×2 at 0.0000 0.0000 0.4961; neighbours 6 S at 2.53–2.57 Å
S ×6 at 0.9013 0.4838 0.5049; neighbours 1 Fe at 2.26 Å, 3 La at 2.86–2.98 Å
S ×2 at 0.3333 0.6667 0.5240; neighbours 1 Fe at 2.22 Å, 3 La at 2.90 Å
~~~
(end of the data)
share in the month of Ramadan with a variety of programs such as Iftar, Eid
Gift for orphan, Eid Gifts for underprivileged family, Syiar Quran, Empowered
Widow, Ramadan Debt-Free.
a) Berbagi Buka Puasa
Multiply reward with Ifthar Package Sharing with those in need. The full
meal package for breaking the fast becomes a special dish for them.
Donation Rp35.000
b) Kado Lebaran Yatim
Share Eid Gift for Orphan to bring happiness for orphans and
underprivileged children. The gift contains of food packages, milk, and
school equipments for children.
Donation Rp310.000
c) Bingkisan Lebaran Keluarga
Bring smile for the underprivileged family with the Family Eid Gift. The
parcel contains of package of staple food, sarong and hijab.
Donation Rp360.000
d) Syiar Qur’an
Syiar Quran Program distributes Al Quran and Iqro to Empowered Village
(Rumah Zakat Assisted Village) and various other regions in Indonesia.
Let’s make more and more citizens feel the beauty of reading and reviewing
the Quran.
Donation Rp170.000
e) Bebas Hutang
Providing debt relief aid for poor families who have difficulty in paying
their debt, the main priority of the relief is the debt for education and health
f) Janda Berdaya
Empower the widows who are the breadwinners, with the Empowered
Widow program. The program consists of food and cash assistance to
support the family’s livelihood.
Donation Rp550.000
2.3 The Achievement of Service Benefit in 2017
For 19 years serving the community, Rumah Zakat has provided services to 25,560,022
beneficiaries of Service Benefits (LM). By 2017 alone, 6,332,534 LMs have been
served. The magnitude increased 9% compared to 2016. This increase is not separated
because of the support of donators and also the community through donations deposited
to Rumah Zakat.
Programs Service Benefit Persentase
Senyum Sehat 1.447.864 25.55%
Senyum Juara 904.255 15.96%
Senyum Mandiri 774.175 13.66%
Senyum Lestari 25.575 0.45%
Senyum Ramadhan 167.571 2.96%
Superqurban 67.021 1.18%
Proglam lainnya 2.280.703 40.24%
Rumah Zakat receives donations for zakat, infaq, shadaqah, and wakaf. The
largest type of donation received in 2017 is zakah with composition of 48.8% of the
total funds obtained, then followed by receipts on unbound infaq / alms funds that
accounted for 21.74% of the total funds and Education funds which reached 12.95% of
total revenue.